'State of shock': Pine Hill death a homicide

The death of a man in the Dunedin suburb of Pine Hill is now being treated as a homicide.

Detective Senior Sergeant Kallum Croudis said this afternoon that post-mortem findings showed that Gurjit Singh died as a result of multiple stab wounds inflicted by a sharp instrument.

Mr Singh, 27, was found lying amid shards of glass outside his Hillary St home on Monday morning.

Det Snr Sgt Kroudis said based on his injuries they believed he was killed on Sunday.

A scene examination was ongoing and investigators were continuing to make inquiries into Mr Singh’s movements and interactions prior to his death.

"Our thoughts go out to his wife and family, as well as his friends and colleagues, at this distressing time.

"This news will be difficult to process, and police are committed to finding answers of what has happened to Mr Singh and providing closure for his loved ones."

Gurjit Singh. Supplied photo
Gurjit Singh. Supplied photo
It emerged this week that Mr Singh had been excitedly sharing plans to holiday with his new wife the night police believe he was murdered.

Friends of Mr Singh, who shared pizza with him that night, told the Otago Daily Times they were in a state of shock after learning of the homicide investigation.

The friends, who like Mr Singh were migrants from India, said they never thought it was possible for something like this to happen in Dunedin and they felt scared.

Neighbour Brenda van Strik said she was not surprised that it had become a homicide investigation.

"The fact that we were seeing more and more police pointed in that direction. However, I still feel safe in the area."

(numbers from a calculation from elsewhere)
# Lowest-energy products of mixtures of solids, 0 K (calculated, machine-learned potential)

PmBr3 + KBr: no products of lower energy found
RuTe2 + CdTe: no products of lower energy found
TbCl3 + Zr: no products of lower energy found

While she had not been following the investigation as intently as some, she said she had been paying attention to the police communications. 

Another resident, who declined to be named, said they were "surprised" it had become a homicide investigation.

"All this time, I had been hoping it was just some sort of dreadful accident."

They also said they still felt safe in the area.

"It's really quite sad", another Pine Hill resident said. "Everybody is trying to carry on as normal, but this death is lingering in the back of our minds.

"I feel so sorry for the deceased's family, Mr Singh had not long moved into the area."

Friends shocked at Mr Singh’s death told the Otago Daily Times there were no signs anything was wrong when they were with him the previous night.

Police at the scene on Monday. Photo: Craig Baxter
Police at the scene on Monday. Photo: Craig Baxter
He shared with them his excitement about his wife, whom he married in India in June, moving to New Zealand next month to live at his Hillary St house.

"He was excited for his wife to come and wanted to show her around, taking her to places like Queenstown," one said.

He arrived at their flat about 9pm and left between 10.30pm and 11pm and shared pizza and soft drink.

The friends, who used to flat with Mr Singh, were speaking with Mr Singh’s family, and said they were helping arrange for the body to be repatriated to India when the post-mortem was complete.

They said Mr Singh’s wife was distraught when she was told her husband was dead.

Next comes numbers from a calculation. The piece continues afterwards.
<<<
# Mixtures of solids and their lowest-energy products at 0 K (computed, from a machine-learned potential)

CeF4 + 2 Ba = Ce + 2 BaF2   -5.42 ± 0.14 eV
HgTe + Ga2Te3 = HgGa2Te4   -0.22 ± 0.2 eV
LuBr3 + TlBr3: no products of lower energy found
Cs2S + Y = 2 Cs + YS   -0.83 ± 0.14 eV

Np2O5 + 5 Be → 2 Np + 5 BeO
Formation energies (kJ/mol): Np2O5 -2175.2; Be 0.0; Np 0.0; BeO -610.8.
ΔE = 2×(0.0) + 5×(-610.8) − 1×(-2175.2) − 5×(0.0) ≈ -879 ± 20 kJ/mol

CuF2 + Ca → Cu + CaF2
Formation energies (kJ/mol): CuF2 -540; Ca 0; Cu 0; CaF2 -1233.
ΔE = 1×(0) + 1×(-1233) − 1×(-540) − 1×(0) = -693 ± 8 kJ/mol

MoO2 + Np → Mo + NpO2
Formation energies (kJ/mol): MoO2 -588; Np 0; Mo 0; NpO2 -1064.
ΔE = 1×(0) + 1×(-1064) − 1×(-588) − 1×(0) = -476 ± 8 kJ/mol

MgCl2 + CCl4: no products of lower energy found

Tb2S3 + Dy → DyS + 2 TbS
Formation energies (kJ/mol): Tb2S3 -1156.0; Dy 0.0; DyS -441.8; TbS -444.4.
ΔE = 1×(-441.8) + 2×(-444.4) − 1×(-1156.0) − 1×(0.0) ≈ -175 ± 20 kJ/mol

AlF3 + PuF4: no products of lower energy found

Lu2O3 + Li: no products of lower energy found

NaF + AgF: no products of lower energy found

4 CrF3 + 3 Zr → 4 Cr + 3 ZrF4
Formation energies (kJ/mol): CrF3 -1148.1; Zr 0.0; Cr 0.0; ZrF4 -1918.8.
ΔE = 4×(0.0) + 3×(-1918.8) − 4×(-1148.1) − 3×(0.0) ≈ -1164 ± 40 kJ/mol

Rb2Se + Al2Se3: no products of lower energy found

PuTe2 + BeTe: no products of lower energy found

RuS2 + BeS: no products of lower energy found

SbCl5 + BeCl2: no products of lower energy found

-----

## Crystal structures (calculated, machine-learned potential, ±0.05 eV per atom)

### LaHB5O10
Space group P2_1/c (No. 14), 68 atoms in the conventional cell
Cell: a = 6.454 Å, b = 10.373 Å, c = 11.045 Å, β = 113.56 °
La ×4 at 0.2281 0.3663 0.3685
B ×4 at 0.5634 0.8319 0.3422
B ×4 at 0.2573 0.8677 0.1042
B ×4 at 0.0028 0.2733 0.0752
B ×4 at 0.6977 0.5090 0.2080
B ×4 at 0.3105 0.6678 0.3879
H ×4 at 0.2826 0.6080 0.2042
O ×4 at 0.0568 0.7812 0.0464
O ×4 at 0.7825 0.6104 0.1574
O ×4 at 0.2641 0.5754 0.2808
O ×4 at 0.4494 0.8025 0.2002
O ×4 at 0.1717 0.9726 0.1651
O ×4 at 0.4965 0.9577 0.3725
O ×4 at 0.1252 0.7625 0.3522
O ×4 at 0.3201 0.9161 0.9990
O ×4 at 0.5291 0.7308 0.4237
O ×4 at 0.1958 0.3417 0.1352
Volume 169.4 Å³ per formula unit, formation energy -45.12 eV per formula unit

---

### LiBH4
Space group P6_3mc (No. 186), 12 atoms in the conventional cell
Cell: a = 4.164 Å, c = 7.186 Å
Li ×2 at 0.3333 0.6667 0.1123
B ×2 at 0.3333 0.6667 0.5360
H ×2 at 0.3333 0.6667 0.3677
H ×6 at 0.1750 0.3500 0.5930
Volume 53.9 Å³ per formula unit, formation energy -1.99 eV per formula unit

---

### LiB3H3
Space group Fm-3m (No. 225), 56 atoms in the conventional cell
Cell: a = 7.827 Å
Li ×8 at 0.7500 0.7500 0.2500
B ×24 at 0.6558 0.5000 0.0000
H ×24 at 0.8068 0.5000 0.0000
Volume 59.9 Å³ per formula unit, formation energy -1.40 eV per formula unit

-----

Crystal structure (calculated, machine-learned potential, ±0.7 kcal/mol per atom)

### CoBr2O6
Space group P1 (No. 1), 18 atoms in the conventional cell
Cell: a = 5.921 Å, b = 6.617 Å, c = 10.021 Å, α = 99.81 °, β = 90.28 °, γ = 97.05 °
Co ×1 at 0.9173 0.4999 0.5769; neighbours 3 O at 1.75–1.94 Å, 1 Br at 2.47 Å
Co ×1 at 0.4958 0.6476 0.5529; neighbours 3 O at 1.74–1.97 Å, 1 Br at 2.47 Å
Br ×1 at 0.1323 0.2969 0.2288; neighbours 1 Br at 2.30 Å
Br ×1 at 0.7214 0.6920 0.7660; neighbours 2 Co at 2.47 Å
Br ×1 at 0.3240 0.1032 0.3510; neighbours 1 Br at 2.30 Å
Br ×1 at 0.8405 0.0201 0.4988; neighbours 2 O at 1.73 Å
>>>

"As soon as she found out she screamed and actually they all started screaming.

"They really want to know what’s happened and until then they will feel unsettled."

Otago Punjabi Foundation Trust member Narindervir Singh said Gurjit Singh’s father was on his way to Dunedin but that his wife would remain in India.

Det Snr Sgt Kroudis said police would welcome any information about activity in the Liberton and Pine Hill areas, especially around 10pm on Sunday, January 28. 

Residents in the area with road-facing CCTV are urged to contact police.

Police 105, number 240129/7479.



